Officials Reaffirm City’s Sanctuary Status
Photo by Bryan Rubin, Photo editor
Muslim Student Association Advisor Maysan Haydar speaks at the Office of Religion and Spiritual Life gathering for Oberlin’s Muslim community in Lewis House Wednesday. The gathering was intended to provide support and a space to voice concerns and ideas about protecting vulnerable Muslim students, faculty and staff.
Unrelated to the page above, numbers from a calculation:
A relaxed molecule, calculated positions (Å). Atoms in no particular order

atom x y z
O1 1.924 0.436 -1.135
C2 -0.426 -0.248 0.996
O3 0.226 -0.377 -2.914
H4 0.198 2.359 -1.102
O5 -0.247 1.685 -1.625
H6 -1.522 -0.670 -0.815
H7 0.800 -1.779 1.844
H8 -1.319 0.877 2.534
H9 1.692 -0.379 1.269
P10 0.518 0.292 -1.507
C11 -0.502 -0.718 -0.435
H12 -0.146 -1.745 -0.531
C13 -1.379 0.530 1.513
C14 0.776 -0.690 1.774
H15 0.878 -0.126 -3.575
H16 0.764 -0.279 2.780
H17 -2.238 0.833 0.928

Bonds of each atom but hydrogen, with their lengths:
O1: P10 1.461
C2: C11 1.508, C13 1.334, C14 1.498
O3: P10 1.585, H15 0.962
O5: H4 0.962, P10 1.594
P10: O1 1.461, O3 1.585, O5 1.594, C11 1.792
C11: C2 1.508, H6 1.090, P10 1.792, H12 1.091
C13: C2 1.334, H8 1.080, H17 1.083
C14: C2 1.498, H7 1.092, H9 1.091, H16 1.087

Double bonds: O1=P10, C2=C13

SMILES: C=C(C)CP(=O)(O)O

Atoms in the order of the SMILES: C13, C2, C14, C11, P10, O1, O3, O5

-----

Computed electron affinities of radicals (gas phase, 298.15 K, ±1.8 kJ/mol):

radical	anion	electron affinity (kJ/mol)
CC1CCCC1[O]	CC1CCCC1[O-]	187

-----

**Calculated bond lengths and angles (isolated molecules, atoms numbered as in the SMILES, hydrogens last)**

C=C(/C=C/C(F)F)[C@@H]1CO1:

| bond | length (Å) |
| --- | --- |
| C1=C2 | 1.339 |
| C2-C3 | 1.459 |
| C3=C4 | 1.337 |
| C4-C5 | 1.483 |
| C5-F6 | 1.362 |
| C5-F7 | 1.362 |
| C2-C8 | 1.487 |
| C8-C9 | 1.467 |
| C9-O10 | 1.429 |
| O10-C8 | 1.421 |

| angle | value (degrees) |
| --- | --- |
| C1-C2-C3 | 121.1 |
| C1-C2-C8 | 121.0 |
| C3-C2-C8 | 117.8 |
| C2-C3-C4 | 125.1 |
| C3-C4-C5 | 121.4 |
| C4-C5-F6 | 110.3 |
| C4-C5-F7 | 110.4 |
| F6-C5-F7 | 106.2 |
| C2-C8-C9 | 121.1 |
| C2-C8-O10 | 116.7 |
| C9-C8-O10 | 59.3 |
| C8-C9-O10 | 58.8 |
| C9-O10-C8 | 61.9 |

C=C(/C=C\C(F)F)[C@@H]1CO1:

| bond | length (Å) |
| --- | --- |
| C1=C2 | 1.338 |
| C2-C3 | 1.470 |
| C3=C4 | 1.337 |
| C4-C5 | 1.487 |
| C5-F6 | 1.366 |
| C5-F7 | 1.361 |
| C2-C8 | 1.488 |
| C8-C9 | 1.467 |
| C9-O10 | 1.430 |
| O10-C8 | 1.420 |

| angle | value (degrees) |
| --- | --- |
| C1-C2-C3 | 123.8 |
| C1-C2-C8 | 121.1 |
| C3-C2-C8 | 115.1 |
| C2-C3-C4 | 126.5 |
| C3-C4-C5 | 124.3 |
| C4-C5-F6 | 110.9 |
| C4-C5-F7 | 109.2 |
| F6-C5-F7 | 106.4 |
| C2-C8-C9 | 121.4 |
| C2-C8-O10 | 117.2 |
| C9-C8-O10 | 59.3 |
| C8-C9-O10 | 58.7 |
| C9-O10-C8 | 62.0 |

CCO[C@@H]1CC[C@@H]2CN(B(O)O)[C@@H](CN)C[C@@H]2C1:

| bond | length (Å) |
| --- | --- |
| C1-C2 | 1.510 |
| C2-O3 | 1.413 |
| O3-C4 | 1.422 |
| C4-C5 | 1.526 |
| C5-C6 | 1.521 |
| C6-C7 | 1.529 |
| C7-C8 | 1.536 |
| C8-N9 | 1.458 |
| N9-B10 | 1.428 |
| B10-O11 | 1.363 |
| B10-O12 | 1.384 |
| N9-C13 | 1.469 |
| C13-C14 | 1.535 |
| C14-N15 | 1.470 |
| C13-C16 | 1.544 |
| C16-C17 | 1.525 |
| C17-C18 | 1.531 |
| C18-C4 | 1.517 |
| C17-C7 | 1.539 |

| angle | value (degrees) |
| --- | --- |
| C1-C2-O3 | 108.0 |
| C2-O3-C4 | 114.0 |
| O3-C4-C5 | 112.6 |
| O3-C4-C18 | 107.3 |
| C5-C4-C18 | 109.7 |
| C4-C5-C6 | 110.0 |
| C5-C6-C7 | 112.6 |
| C6-C7-C8 | 109.4 |
| C6-C7-C17 | 112.9 |
| C8-C7-C17 | 108.6 |
| C7-C8-N9 | 112.6 |
| C8-N9-B10 | 118.8 |
| C8-N9-C13 | 112.9 |
| B10-N9-C13 | 127.6 |

CCO[C@@H]1CC[C@@H]2CN(B(O)O)[C@H](CN)C[C@@H]2C1:

| bond | length (Å) |
| --- | --- |
| C1-C2 | 1.516 |
| C2-O3 | 1.418 |
| O3-C4 | 1.419 |
| C4-C5 | 1.516 |
| C5-C6 | 1.526 |
| C6-C7 | 1.528 |
| C7-C8 | 1.527 |
| C8-N9 | 1.452 |
| N9-B10 | 1.413 |
| B10-O11 | 1.377 |
| B10-O12 | 1.380 |
| N9-C13 | 1.463 |
| C13-C14 | 1.534 |
| C14-N15 | 1.457 |
| C13-C16 | 1.536 |
-- end --
February 3, 2017
In light of President Donald Trump’s executive actions to defund sanctuary cities and bar refugees from seven majority-Muslim countries last week, the city of Oberlin has committed itself to protecting its immigrant and refugee population.
Both City Council and community members expressed disdain over Trump’s executive action, which could potentially affect federal funding, since Oberlin has been a sanctuary city since 2009. Although each sanctuary city has its own procedures, the general goal is to shelter undocumented immigrants, primarily by prohibiting the use of municipal resources for enforcing federal immigration laws.
While Trump’s executive action threatens to cut federal funding to sanctuary cities, City Councilmember Kelley Singleton said that the financial implications might not affect Oberlin that much. According to Singleton, Oberlin gets a significant amount of its funding from the state, not the federal government — only about $500,000 out of the approximate $36.2 million budget is given to the city through the combination of direct and indirect federal funding per year. He added that risking that much money during Trump’s first term is not a profound risk to the city budget.
While the city’s resolution does not instruct police officers to disobey the law, it does not require anyone to reveal their legal status unless they become involved in federal matters.
“If anybody breaks the law, they’re going to get their due process, and if they happen to be [undocumented] that’s going to come out, and that’s a federal issue,” Singleton said. “Just like how you wouldn’t ask me for my citizenship, we wouldn’t ask anybody for their citizenship if they break a traffic law. Now, if I committed a felony and was arrested, then [my status] is going to come out, if I was an illegal alien or not.”
Singleton continued on to say that “ratting out” undocumented immigrants in Oberlin is a low priority. He emphasized that if Oberlin was actively searching for undocumented immigrants, some might fear approaching law enforcement to report crimes or seek help. Ultimately, Singleton said, prioritizing detainment and deportation would only hurt the community, especially since undocumented people are “overwhelmingly not criminals.” A report released by the American Immigration Council in 2015 provided evidence that immigrants are less likely to be incarcerated and engage in criminal behaviors than native-born Americans.
“Everybody has this idea of what an illegal alien is, which is not the reality,” Singleton said. “The [Trump] administration and previous administrations have done a good job of scaring people, and those aren’t really the facts. How many people who are now illegally here just overstayed their visas because they’ve created a good life? To group every person as a group of this stereotypical evil of illegal immigrant that is not only going to take your jobs but commit crimes — it’s just ridiculous.”
Other community leaders have echoed Singleton’s sentiments. Reverend David Hill of First Church, as well as Reverend Mary and Reverend Steve Hammond of Peace Community Church, among other religious leaders in Oberlin, have established their churches as sanctuaries for immigrants and refugees.
“Jesus welcomed the most vulnerable and got into a lot of trouble sometimes for the people he hung around with and the people he welcomed and the ways he responded to the political powers,” Mary Hammond said. “So following in the practice of Jesus means just being faithful to caring for every human being, their dignity, their rights and that we really are all one planet of people.”
While all three reverends said that they have not received any immigrants or refugees in need yet, their move is a statement and a continuation of refuge Oberlin has provided in the past. Mary Hammond mentioned that she and Steve Hammond were deeply involved in the “Overground Railroad” in the 1980s, which involved sheltering Central Americans in the U.S. as they awaited their asylum status in Canada. Hill recalled how Oberlin was an asylum in its involvement with the Underground Railroad at its founding.
Pasted in at this point: a table of results
<<<
Computed geometry and vibrations (isolated molecules, Å, at the energy minimum)

**C=C[C@H](OC(=O)CP(C)C)C(F)(F)F, C8H12F3O2P**

26
C8H12F3O2P
C 0.405 -2.741 -0.649
C -0.562 -2.094 -0.003
C -1.437 -1.091 -0.682
O -1.246 0.211 -0.123
C -0.321 0.981 -0.756
O 0.280 0.615 -1.734
C -0.135 2.280 -0.050
P 1.335 2.317 1.096
C 2.681 1.874 -0.066
C 1.142 0.711 1.964
C -2.913 -1.393 -0.491
F -3.255 -1.428 0.798
F -3.676 -0.479 -1.089
F -3.205 -2.581 -1.023
H 1.038 -3.452 -0.139
H 0.586 -2.567 -1.700
H -0.737 -2.251 1.054
H -1.238 -1.065 -1.752
H 0.033 3.059 -0.793
H -1.018 2.525 0.536
H 3.597 1.747 0.512
H 2.474 0.961 -0.622
H 2.840 2.688 -0.771
H 1.139 -0.141 1.284
H 0.218 0.711 2.541
H 1.974 0.602 2.659

Harmonic vibrations (cm^-1): 20, 42, 49, 61, 72, 85, 149, 151, 192, 206, 216, 237, 258, 273, 311, 325, 347, 369, 434, 479, 552, 575, 582, 660, 679, 703, 728, 746, 783, 795, 844, 883, 921, 932, 956, 971, 975, 985, 1014, 1076, 1136, 1161, 1202, 1214, 1232, 1282, 1304, 1324, 1325, 1338, 1352, 1398, 1455, 1463, 1468, 1472, 1478, 1482, 1698, 1785, 3031, 3035, 3080, 3112, 3120, 3125, 3129, 3130, 3145, 3152, 3181, 3248
Zero-point energy: 513 kJ/mol
Entropy at 298.15 K (vibrations below 60 cm^-1 counted as 60): 537.4 J/(mol K)
Rotational constants (GHz): 1.101, 0.330, 0.311

**C=C[C@H](OC(=O)CP(C)C)SC, C8H15O2PS**

27
C8H15O2PS
C -0.994 2.319 1.585
C -0.655 1.073 1.906
C 0.691 0.503 1.600
O 0.559 -0.564 0.632
C 0.733 -0.204 -0.663
O 1.006 0.917 -1.016
C 0.503 -1.363 -1.576
P -1.201 -1.411 -2.329
C -1.260 0.229 -3.146
C -2.239 -1.053 -0.857
S 1.410 -0.179 3.095
C 3.033 -0.607 2.442
H -1.974 2.709 1.814
H -0.296 2.973 1.080
H -1.357 0.408 2.396
H 1.347 1.262 1.181
H 1.206 -1.299 -2.406
H 0.653 -2.302 -1.048
H -0.978 1.043 -2.479
H -0.596 0.233 -4.009
H -2.278 0.388 -3.504
H -1.986 -0.105 -0.381
H -3.280 -1.019 -1.177
H -2.134 -1.855 -0.128
H 2.943 -1.360 1.664
H 3.609 -1.012 3.269
H 3.536 0.277 2.056

Harmonic vibrations (cm^-1): 17, 38, 49, 69, 74, 96, 142, 154, 174, 186, 210, 221, 243, 256, 285, 319, 334, 371, 407, 482, 577, 660, 677, 704, 728, 742, 782, 796, 844, 855, 907, 928, 947, 960, 972, 975, 983, 987, 1003, 1015, 1133, 1176, 1214, 1255, 1287, 1318, 1324, 1338, 1350, 1359, 1453, 1463, 1464, 1468, 1475, 1479, 1481, 1493, 1692, 1770, 3030, 3034, 3049, 3076, 3109, 3119, 3123, 3128, 3130, 3140, 3141, 3150, 3152, 3169, 3245
Zero-point energy: 574 kJ/mol
Entropy at 298.15 K (vibrations below 60 cm^-1 counted as 60): 533.7 J/(mol K)
Rotational constants (GHz): 1.185, 0.398, 0.359

**C=C[C@H](OC(=O)CP(C)C)c1cccs1, C11H15O2PS**

30
C11H15O2PS
C 2.282 -3.403 1.177
C 1.144 -2.745 0.973
C 1.097 -1.380 0.366
O 0.412 -0.534 1.330
C 0.740 0.775 1.291
O 1.586 1.230 0.559
C -0.106 1.572 2.228
P -1.535 2.442 1.406
C -2.153 1.128 0.283
C -0.643 3.481 0.187
C 0.374 -1.321 -0.943
C 0.673 -0.518 -2.010
C -0.263 -0.642 -3.072
C -1.258 -1.534 -2.785
S -1.058 -2.230 -1.236
H 3.236 -2.965 0.919
H 2.287 -4.397 1.601
H 0.192 -3.190 1.238
H 2.102 -0.988 0.223
H 0.507 2.348 2.683
H -0.515 0.932 3.008
H -2.503 0.275 0.863
H -3.002 1.530 -0.270
H -1.401 0.785 -0.430
H -0.116 4.282 0.704
H 0.072 2.911 -0.406
H -1.383 3.935 -0.472
H 1.521 0.149 -2.010
H -0.202 -0.099 -4.002
H -2.087 -1.828 -3.405
>>>
(end of the data)
Hill also recalled an Iraqi College student who graduated last spring. He said that she often came to First Church’s Wednesday community dinners, and cooked food from her home country one time. Hill does not know where she is today, but said he considers how she would be endangered if she was still at Oberlin.
What follows is a data listing that someone left in the page.
____________
Electron affinities of radicals (computed, isolated molecules, 298.15 K, machine-learned potential, ±2 kJ/mol):

radical,anion,electron affinity (kJ/mol)
CP(C)(=O)C1CCC[C](C(N)=O)C1,CP(C)(=O)C1CCC[C-](C(N)=O)C1,156.7
[CH2]C(=O)N(C)Cc1ccc(F)cc1,[CH2-]C(=O)N(C)Cc1ccc(F)cc1,180.7
[O]C1CCCC1Br,[O-]C1CCCC1Br,235.1
Fc1ccc(C=C[S])cc1,Fc1ccc(C=C[S-])cc1,237.6
Brc1ccc2c(c1)[N]C=C2,Brc1ccc2cc[n-]c2c1,264.5
CP(C)(=O)C1CCCC(C([NH])=O)C1,CP(C)(=O)C1CCCC(C([NH-])=O)C1,308.4

* * *

**Computed proton affinities (gas phase, 298.15 K, ±0.02 eV)**

CN(C)C1CCCC(Cc2ccccc2)N1

ion formed: atom, proton affinity (eV)
C[NH+](C)C1CCCC(Cc2ccccc2)N1: N, 10.275
CN(C)C1CCCC(Cc2ccccc2)[NH2+]1: N, 10.255

CN(C)C1CCCC(Cl)N1

C[NH+](C)C1CCCC(Cl)N1: N, 10.082
CN(C)C1CCCC(Cl)[NH2+]1: N, 9.534

CN(C)C1CCCC(F)N1

C[NH+](C)C1CCCC(F)N1: N, 9.917
CN(C)C1CCCC(F)[NH2+]1: N, 9.526

CN(C)C1CCCC(N(C)C)N1

CN(C)C1CCCC(N(C)C)[NH2+]1: N, 10.154
CN(C)C1CCCC([NH+](C)C)N1: N, 10.109

CN(C)C1CCCC(O)N1

CN(C)C1CCCC(O)[NH2+]1: N, 9.899

CN(C)C1CCCC(S)N1

C[NH+](C)C1CCCC(S)N1: N, 9.920
CN(C)C1CCCC(S)[NH2+]1: N, 9.882
____________
“If she was still here and she had gone home to visit her family and was hoping to come back for the spring semester, she would not have been able to return,” Hill said.
First Church is also holding a multi-week study on white privilege, which will run Wednesdays at 6:45 p.m. from Feb. 8 to late April. The Oberlin Office of Religious and Spiritual Life is coordinating with Hill as the church sponsors the study. Hill said he thinks that this study is important because most of First Church’s congregation is white, hoping it will compel people to recognize their privilege and how the church can continue serving communities in need, including immigrants and refugees.
Mary Hammond said that she has been working to reach out to cities with communities that will be more vulnerable to Trump’s immigration restrictions, such as Lorain, which has a more prominent Latinx population than Oberlin. She said Peace Community Church would act as a “support church,” attempting to identify needs that religious institutions and parishes like theirs can do to meet them. She added that in reaching out to other communities, she also hopes to explain to neighboring areas why Oberlin is a sanctuary city.
Hammond said that after Trump was elected, she, Steve Hammond, and Liz Burgess, owner of downtown Oberlin’s Ginko’s Gallery, established a Facebook group called “Oberlin Ahead” to create a way for community members to share events and ways of mobilizing against unfavorable actions that Trump may take.
The College’s sanctuary campus efforts still stand too. College President Marvin Krislov wrote an email to the community in December announcing a list of steps the College would take in an attempt to ensure the safety of undocumented students. More recently, Krislov addressed Trump’s executive order in another email to students, faculty and staff Sunday, noting that the administration was in communication with those potentially affected by the ban.
Oberlin’s Muslim Student Association Advisor Maysan Haydar said that there is currently a first-year student from Iraq, but they did not go home for Winter Term. Haydar said she was still concerned that the ban could affect the student’s ability to travel in the future, adding that she and others want to further support students in every way they can.
“There’s nothing we can plan for,” she said. “We’re trying to assess the situation before making certain plans,” she continued, saying that it is up to students to voice what they need from the College in order to feel best protected.